**Input**
Relaxed crystal structures (computed, from a machine-learned potential, ±6 kJ/mol per atom)

### Na3ErP2O8
Space group Pca2_1 (No. 29), 112 atoms in the conventional cell
Cell: a = 13.667 Å, b = 5.234 Å, c = 18.367 Å
Na ×4 at 0.7851 0.4993 0.5097; neighbours 8 O at 2.30–2.93 Å
Na ×4 at 0.0473 0.5101 0.8523; neighbours 7 O at 2.25–2.94 Å
Na ×4 at 0.1418 0.5062 0.6734; neighbours 6 O at 2.26–2.54 Å
Na ×4 at 0.2033 0.0243 0.7693; neighbours 7 O at 2.25–2.85 Å
Na ×4 at 0.0314 0.9625 0.6116; neighbours 8 O at 2.30–2.87 Å
Na ×4 at 0.1089 0.0003 0.9502; neighbours 7 O at 2.31–3.03 Å
Er ×4 at 0.3919 0.5712 0.6946; neighbours 8 O at 2.25–2.97 Å
Er ×4 at 0.3587 0.9496 0.9290; neighbours 8 O at 2.24–3.06 Å
P ×4 at 0.5269 0.5272 0.5207; neighbours 4 O at 1.52–1.55 Å
P ×4 at 0.7771 0.5000 0.8471; neighbours 4 O at 1.52–1.55 Å
P ×4 at 0.4735 0.0193 0.7751; neighbours 4 O at 1.52–1.54 Å
P ×4 at 0.2747 0.0392 0.6020; neighbours 4 O at 1.52–1.55 Å
O ×4 at 0.1919 0.9290 0.6475; neighbours 1 P at 1.52 Å, 3 Na at 2.30–2.36 Å
O ×4 at 0.5321 0.7991 0.7402; neighbours 1 P at 1.54 Å, 1 Er at 2.41 Å, 4 Na at 2.51–2.67 Å
O ×4 at 0.1214 0.6272 0.5079; neighbours 1 P at 1.54 Å, 1 Er at 2.24 Å, 2 Na at 2.33–2.87 Å
O ×4 at 0.2193 0.7135 0.8865; neighbours 1 P at 1.55 Å, 1 Er at 2.40 Å, 4 Na at 2.43–2.71 Å
O ×4 at 0.5430 0.8114 0.5010; neighbours 1 P at 1.55 Å, 1 Er at 2.26 Å, 2 Na at 2.36–2.48 Å
O ×4 at 0.5561 0.5843 0.9753; neighbours 1 P at 1.52 Å, 3 Na at 2.30–2.34 Å
O ×4 at 0.0020 0.7271 0.7387; neighbours 1 P at 1.54 Å, 1 Er at 2.31 Å, 3 Na at 2.45–2.67 Å
O ×4 at 0.3680 0.8761 0.6105; neighbours 1 P at 1.54 Å, 1 Er at 2.25 Å, 3 Na at 2.39–3.03 Å
O ×4 at 0.3656 0.9597 0.7624; neighbours 1 P at 1.52 Å, 1 Na at 2.25 Å, 2 Er at 2.41–3.06 Å
O ×4 at 0.3853 0.5626 0.8564; neighbours 1 P at 1.52 Å, 1 Na at 2.25 Å, 2 Er at 2.45–2.97 Å
O ×4 at 0.7951 0.6811 0.6253; neighbours 1 P at 1.55 Å, 1 Er at 2.26 Å, 2 Na at 2.33–2.48 Å
O ×4 at 0.7512 0.5046 0.7657; neighbours 1 P at 1.54 Å, 3 Na at 2.26–2.85 Å, 1 Er at 2.36 Å
O ×4 at 0.9956 0.9645 0.8572; neighbours 1 P at 1.54 Å, 3 Na at 2.31–2.94 Å, 1 Er at 2.33 Å
O ×4 at 0.0051 0.4952 0.6029; neighbours 1 P at 1.54 Å, 3 Na at 2.27–2.82 Å, 1 Er at 2.31 Å
O ×4 at 0.2503 0.2410 0.8808; neighbours 1 P at 1.53 Å, 1 Er at 2.30 Å, 3 Na at 2.43–2.77 Å
O ×4 at 0.2508 0.0426 0.5199; neighbours 1 P at 1.54 Å, 1 Er at 2.29 Å, 3 Na at 2.32–2.88 Å
Volume 164.2 Å³ per formula unit, formation energy −3918 kJ/mol

### ErO2
Space group P-1 (No. 2), 6 atoms in the conventional cell
Cell: a = 3.519 Å, b = 4.208 Å, c = 6.017 Å, α = 71.80 °, β = 79.98 °, γ = 89.78 °
Er ×2 at 0.2022 0.1672 0.1889; neighbours 7 O at 2.22–2.43 Å
O ×2 at 0.3900 0.8303 0.5352; neighbours 1 O at 1.53 Å, 3 Er at 2.33–2.43 Å
O ×2 at 0.2303 0.7279 0.0553; neighbours 4 Er at 2.22–2.24 Å
Volume 41.6 Å³ per formula unit, formation energy −931 kJ/mol

### Na6CaHf7Si6S6O48
Space group P1 (No. 1), 222 atoms in the conventional cell
Cell: a = 8.926 Å, b = 15.536 Å, c = 22.648 Å, α = 90.06 °, β = 90.36 °, γ = 90.16 °
Na: neighbours 5 to 8 O at 2.20–3.01 Å
Ca: neighbours 6 O at 2.16–2.37 Å
Hf: neighbours 6 O at 1.89–2.32 Å
Si: neighbours 4 O at 1.57–1.66 Å
S: neighbours 4 O at 1.44–1.49 Å
O: neighbours 0 to 1 Si at 1.57–1.66 Å, 0 to 1 Hf at 1.89–2.32 Å, 0 to 3 Na at 2.20–3.01 Å, 0 to 1 S at 1.44–1.49 Å, 0 to 1 Ca at 2.16–2.37 Å
Volume 1046.8 Å³ per formula unit, formation energy −19638 kJ/mol

### USi3
Space group Pm-3m (No. 221), 4 atoms in the conventional cell
Cell: a = 4.010 Å

**To do**
One line above contains "0.1889; neighbours". Quote it in full.

**Result**
Er ×2 at 0.2022 0.1672 0.1889; neighbours 7 O at 2.22–2.43 Å